Netflix Customers In Major City Will Be Hit With Big New Tax

The convenience of the internet has become a part of every day life. Just turn on your computer, join a wifi network, and bam, you have pretty much every piece of information you need right at your fingertips from streaming movies to music to news. And as more and more networks and businesses have started to take on a subscription-based tactic to keep the money flowing, store fronted business are losing customers. With that loss comes a loss in tax revenue, and now, one particular city wants to take the money back that they are losing. In the process Netflix will have to charge even more for these specific Chicago customers.

Cities are no longer receiving the local tax revenue they once had, and it all comes down to the convenience of the internet. There aren’t many people still going out to their local record shop (or the non-existent video stores) any more to pick up entertainment. So cities aren’t making as much money as they used to. But, in the city of Chicago, that’s all about to change, as according to The Verge, today a new “cloud tax” goes into effect. You’ve probably heard of the cloud, it’s how we get services like Netflix and Spotify with seemingly unlimited libraries at our disposal. Well now, in Chicago, the cloud is about to get taxed, specifically “electronically delivered amusements” and “nonpossessory computer leases”. These rulings will put an extra 9 percent tax on certain types of online services.

+++
Crystal structure (calculated, machine-learned potential, ±0.03 eV per atom)

LiCuCO3
Space group C2/m (No. 12), 24 atoms in the conventional cell
Cell: a = 6.663 Å, b = 5.278 Å, c = 8.393 Å, β = 110.09 °
Li ×4 at 0.3131 0.5000 0.8634
Cu ×4 at 0.7500 0.2500 0.5000
C ×4 at 0.1855 0.0000 0.7742
O ×8 at 0.2130 0.7865 0.7078
O ×4 at 0.1294 0.0000 0.9023
Volume 69.3 Å³ per formula unit, formation energy -9.31 eV per formula unit

---

### LiCuCO3
Space group Ibca (No. 73), 48 atoms in the conventional cell
Cell: a = 5.548 Å, b = 5.680 Å, c = 16.215 Å
Li ×8 at 0.7578 0.0000 0.7500; neighbours 6 O at 2.00–2.43 Å
Cu ×8 at 0.2500 0.3684 0.5000; neighbours 2 O at 1.85 Å
C ×8 at 0.0000 0.2500 0.6448; neighbours 3 O at 1.27–1.30 Å
O ×16 at 0.1564 0.3789 0.6091; neighbours 1 C at 1.27 Å, 1 Cu at 1.85 Å, 1 Li at 2.43 Å
O ×8 at 0.0000 0.2500 0.7248; neighbours 1 C at 1.30 Å, 4 Li at 2.00–2.06 Å
Volume 63.9 Å³ per formula unit, formation energy -9.24 eV per formula unit

-----

Crystal structures (calculated, ±0.04 eV/atom)

Tl2PSe3
Space group P2_1/c (No. 14), 48 atoms in the conventional cell
Cell: a = 12.064 Å, b = 9.007 Å, c = 12.266 Å, β = 98.99 °
Tl ×4 at 0.5282 0.8555 0.8154; neighbours 7 Se at 3.03–3.73 Å
Tl ×4 at 0.7989 0.6793 0.2483; neighbours 7 Se at 3.23–3.71 Å
Tl ×4 at 0.0951 0.6069 0.9305; neighbours 7 Se at 3.12–3.71 Å
Tl ×4 at 0.2971 0.5382 0.4466; neighbours 6 Se at 3.13–3.41 Å
P ×4 at 0.0052 0.4272 0.4265; neighbours 3 Se at 2.18 Å, 1 P at 2.25 Å
P ×4 at 0.4328 0.5782 0.0180; neighbours 3 Se at 2.17–2.20 Å, 1 P at 2.24 Å
Se ×4 at 0.0571 0.5707 0.2987; neighbours 1 P at 2.20 Å, 4 Tl at 3.18–3.50 Å
Se ×4 at 0.3364 0.4741 0.1326; neighbours 1 P at 2.17 Å, 4 Tl at 3.33–3.71 Å
Se ×4 at 0.1617 0.8324 0.1231; neighbours 1 P at 2.18 Å, 3 Tl at 3.12–3.50 Å
Se ×4 at 0.6634 0.1244 0.6460; neighbours 1 P at 2.20 Å, 5 Tl at 3.20–3.73 Å
Se ×4 at 0.8663 0.7629 0.0107; neighbours 1 P at 2.19 Å, 5 Tl at 3.23–3.42 Å
Se ×4 at 0.5218 0.7231 0.5877; neighbours 1 P at 2.19 Å, 6 Tl at 3.03–3.71 Å
Volume 164.6 Å³ per formula unit, formation energy −0.328 eV/atom

Tl3PSe4
Space group Pnma (No. 62), 32 atoms in the conventional cell
Cell: a = 9.027 Å, b = 10.951 Å, c = 9.253 Å
Tl ×8 at 0.9390 0.5482 0.1946; neighbours 7 Se at 3.15–3.53 Å
Tl ×4 at 0.3912 0.2500 0.1150; neighbours 5 Se at 3.10–3.49 Å
P ×4 at 0.2821 0.2500 0.5283; neighbours 4 Se at 2.20–2.22 Å
Se ×8 at 0.8414 0.5852 0.5357; neighbours 1 P at 2.20 Å, 4 Tl at 3.10–3.51 Å
Se ×4 at 0.6943 0.7500 0.2326; neighbours 1 P at 2.22 Å, 5 Tl at 3.15–3.31 Å
Se ×4 at 0.9927 0.7500 0.9343; neighbours 1 P at 2.21 Å, 6 Tl at 3.14–3.53 Å
Volume 228.7 Å³ per formula unit, formation energy −0.333 eV/atom

TlYP2Se6
Space group P2_1 (No. 4), 20 atoms in the conventional cell
Cell: a = 6.715 Å, b = 7.488 Å, c = 10.135 Å, β = 91.31 °
Y ×2 at 0.7155 0.5000 0.0020; neighbours 8 Se at 2.94–3.07 Å
Tl ×2 at 0.1837 0.2195 0.4933; neighbours 9 Se at 3.21–3.78 Å
P ×2 at 0.8148 0.0083 0.1775; neighbours 3 Se at 2.16–2.21 Å, 1 P at 2.23 Å
P ×2 at 0.6894 0.2286 0.2977; neighbours 3 Se at 2.13–2.22 Å, 1 P at 2.23 Å
Se ×2 at 0.5756 0.8069 0.1722; neighbours 1 P at 2.20 Å, 2 Y at 2.98–3.04 Å, 1 Tl at 3.78 Å
Se ×2 at 0.4282 0.3102 0.1735; neighbours 1 P at 2.22 Å, 2 Y at 2.99–3.07 Å, 1 Tl at 3.73 Å
Se ×2 at 0.8695 0.1331 0.9837; neighbours 1 P at 2.21 Å, 2 Y at 2.94–2.96 Å
Se ×2 at 0.9041 0.4404 0.2691; neighbours 1 P at 2.17 Å, 1 Y at 3.00 Å, 2 Tl at 3.25–3.35 Å
+++

These rulings cover everything from Netflix and Spotify to Amazon Web Services and Lexis Nexis, and although the tax is technically levied on consumers, it is making services rethink their subscription prices to collect as part of a monthly bill. Netflix is the first company already looking to increase prices, and work in the tax cost for the monthly subscription fee for Chicago customers. The service will be able to track your location through billing addresses and even IP tracking.

This has been a worldwide issue, as jurisdictions around the world have been trying to figure out ways to tax online services, but many are not happy with Chicago’s rulings, stating they violate the Federal Telecommunications Act and the Internet Tax Freedom Act. Reed Smith partner Michael Wynn explains to The Verge:

I could do that same activity of research using books or periodicals without being taxed. So it does seem like I'm being picked on because I chose to do it online.

Though cities and government are trying to find ways to make the money they lose out on with the convenience of online services, this new tax would undoubtedly cause a few problems if it became widespread, especially for services that try to pull listeners away from ad-supported services such as the free version of Spotify. We’ll see how far this new taxing goes, but for those in Chicago, looks like you’ll be the guinea pigs paying a bit more for the time being.